____________
## Computed deprotonation enthalpies (gas phase, 298.15 K, ±0.02 eV)

### O=C1OCCC1C(F)F

ion formed         atom  deprotonation enthalpy (eV)
O=C1OCC[C-]1C(F)F  C     15.227

### O=C1OCCC1CF

ion formed      atom  deprotonation enthalpy (eV)
O=C1OCC[C-]1CF  C     15.494

### O=C1OCCC1CO

ion formed      atom  deprotonation enthalpy (eV)
O=C1OCC[C-]1CO  C     15.718
O=C1OCCC1C[O-]  O     15.816

### O=C1OCCC1O

ion formed     atom  deprotonation enthalpy (eV)
O=C1OCCC1[O-]  O     15.684
O=C1OCC[C-]1O  C     16.036

### O=CC1CCOC1=O

ion formed       atom  deprotonation enthalpy (eV)
O=C[C-]1CCOC1=O  C     14.552

### O=CC1COC(=O)C1

ion formed          atom  deprotonation enthalpy (eV)
O=C[C-]1COC(=O)C1   C     15.110
O=CC1[CH-]C(=O)OC1  C     15.399

### C#CCC1(C)OCCO1

ion formed         atom  deprotonation enthalpy (eV)
[C-]#CCC1(C)OCCO1  C     16.294

### CC(=O)C1(C)OCCO1

ion formed             atom  deprotonation enthalpy (eV)
[CH2-]C(=O)C1(C)OCCO1  C     15.720

### CC1(B(O)O)OCCO1

ion formed          atom  deprotonation enthalpy (eV)
CC1(B([O-])O)OCCO1  O     15.276
____________

Which lines before this have "CH-" in them? List them unchanged.

O=CC1[CH-]C(=O)OC1  C     15.399

Until July, the Ukrainians will receive bills for the “extra” squares of real estate. For several years in Ukraine introduced a tax on real estate – for each square meter in excess of you have to pay from 0 to 1.5% of the minimum wage. The tax rate and the rate of property is determined by local authorities, and the tax Supplement local budgets. The website “Today” found out who and how many will have to pay for the property and that threatens the debtors.
How to calculate the tax
In 2015, after the Parliament made changes to the Tax code, taxes are charged not only for homes and apartments but also garages, summer kitchens, cellars and sheds. However it is worth noting that most urban and rural councils for farm buildings has established a zero tax rate.
Under the Tax code, to pay the tax will have for: a residential building, an addition to the house, an apartment, a room in a communal apartment, house, cottage, barn, garage. Besides, the law is not subject to tax the property of orphans and single mothers raising a disabled child. No need to pay tax on kindergartens, public buildings, temples.
The tax base is determined by the local authority, but the Tax code says that you cannot charge money for an apartment with an area of less than 60 squares, and a house of 120 square meters. If the family owns the house and apartment, the norm of the total area starts from 180 squares. The tax rate can vary from 0 to 1.5% of minimum salary for each square meter in excess of this norm. For example, in Kharkov took the decision to charge tax for the apartment with an area of 60 squares and a house of 120 squares of 1% from the minimal salary.
Photo: archive
In Kiev also need to pay for the apartment, if its area is more than 60 squares. A resident of the capital with in 100 squares will pay the tax for 40 meters. This year will come last payment system, then the tax rate was one percent of the minimal salary for 40 squares you will have to pay the state 551 hryvnia. Next year, Ukrainians will pay for this year. As stated on the website of the KSCA, the tax rate will reduce to 0.75% of the minimal salary, forty squares would cost 960 USD.
Prior to July 1, the IRS will send out decision notifications and receipts with tax amounts. You need to pay no later than August 28. If the receipt for payment of the tax on the apartment, which, for example, already sold, or if a receipt did not come, but under the law the estate should be taxed, you need to contact the local office of Fiscal services.
That threatens debtors
If you do not pay tax in August and to defer payment for a month, have to pay a penalty of 10% of tax if you pay for the property in October, the amount of the fines will reach 20% of the assessed tax. According to the law, the tax inspector has the right to impose on the property a tax lien. In addition, for tax evasion are criminalized (article 212 of the CCU).
In the Fiscal service of the state, the property tax exists in all countries of Europe. “In all the countries of Europe and most countries, this tax exists, and its citizens pay. In Ukraine it is paid to the local budget (ie budget, where citizens owning real estate). In decentralization, local government reform, the local authorities granted more powers”, – the press service quoted head of the tax division of the Department of taxes and fees from individuals of the SFS Yuri Tymoshchuk.
Next year the amount of increase in the payment in two times
The tax rate tied to the minimum wage. Given that at the beginning of this year, the minimum salary in Ukraine increased twice – from 1600 to 3200 hryvnia, in proportion to the increase and the estate tax. The sharp rise in Ukrainians will feel next year when you have to pay the tax for 2017.
Photo: archive
For example, if it is at the rate of tax to 1% for the “extra” 60 squares need to pay 826,8 of the hryvnia in the next year this area will have to pay for 1920 hryvnia. According to the budget resolution, in 2018, the minimum wage could rise to 3723 hryvnia, 2019 – 4173 hryvnia, 2020 – 4425 UAH. This means that for 2018, the year the tax on real estate for this apartment can make 2233 hryvnia, and for 2019 – 2503 of the hryvnia.
In addition, owners of large homes (over 300 square metres for apartments and 500 houses) will have to pay 25 thousand hryvnia. For example, the owner of the apartment with an area of 310 square meters in Kyiv before July 1 must come to payment system 28 thousand hryvnias.